=====
**Reaction thermochemistry (computed, isolated molecules, 298.15 K, ±3 kJ/mol)**

{"reaction": "COc1ccc(CO[SiH3])cc1 + C -> CO[SiH3] + COc1ccc(C)cc1", "type": "exchange of groups with methane", "heat_of_reaction_kj_per_mol": 21.6, "delta_g_kj_per_mol": 7.8}
{"reaction": "COc1ccc(CO[SiH3])cc1 + ClCl -> [SiH3]OCc1ccc(OCCl)cc1 + Cl", "type": "chlorination of a saturated carbon", "heat_of_reaction_kj_per_mol": -125.6, "delta_g_kj_per_mol": -122.3}
{"reaction": "COc1ccc(CO[SiH3])cc1 + O[N+](=O)[O-] -> COc1ccc(CO[SiH3])cc1[N+](=O)[O-] + O", "type": "nitration of the aromatic ring with nitric acid", "heat_of_reaction_kj_per_mol": -102.1, "delta_g_kj_per_mol": -96.5}
{"reaction": "COc1ccc(CO[SiH3])cc1 + ClCl -> COc1ccc(C(Cl)O[SiH3])cc1 + Cl", "type": "chlorination of a saturated carbon", "heat_of_reaction_kj_per_mol": -131.5, "delta_g_kj_per_mol": -127.7}
{"reaction": "COc1ccc(CO[SiH3])cc1 + ClCl -> COc1ccc(CO[SiH3])c(Cl)c1 + Cl", "type": "chlorination of the aromatic ring", "heat_of_reaction_kj_per_mol": -124.1, "delta_g_kj_per_mol": -122.9}
{"reaction": "COc1ccc(CO[SiH3])cc1 + O[N+](=O)[O-] -> COc1ccc(CO[SiH3])c([N+](=O)[O-])c1 + O", "type": "nitration of the aromatic ring with nitric acid", "heat_of_reaction_kj_per_mol": -122.3, "delta_g_kj_per_mol": -115.0}
{"reaction": "COc1ccc(CO[SiH3])cc1 + ClCl -> COc1ccc(CO[SiH3])cc1Cl + Cl", "type": "chlorination of the aromatic ring", "heat_of_reaction_kj_per_mol": -115.2, "delta_g_kj_per_mol": -112.5}
{"reaction": "COc1ccc([SiH2]OCC(C)C)cc1 + ClCl -> COc1ccc([SiH2]OCC(C)C)cc1Cl + Cl", "type": "chlorination of the aromatic ring", "heat_of_reaction_kj_per_mol": -116.4, "delta_g_kj_per_mol": -112.9}
{"reaction": "COc1ccc([SiH2]OCC(C)C)cc1 + ClCl -> COc1ccc([SiH2]OCC(C)(C)Cl)cc1 + Cl", "type": "chlorination of a saturated carbon", "heat_of_reaction_kj_per_mol": -139.3, "delta_g_kj_per_mol": -134.7}
{"reaction": "COc1ccc([SiH2]OCC(C)C)cc1 + C -> CC + CCCO[SiH2]c1ccc(OC)cc1", "type": "exchange of groups with methane", "heat_of_reaction_kj_per_mol": 19.3, "delta_g_kj_per_mol": 14.3}
{"reaction": "COc1ccc([SiH2]OCC(C)C)cc1 + O[N+](=O)[O-] -> COc1ccc([SiH2]OCC(C)C)c([N+](=O)[O-])c1 + O", "type": "nitration of the aromatic ring with nitric acid", "heat_of_reaction_kj_per_mol": -134.1, "delta_g_kj_per_mol": -122.8}
{"reaction": "COc1ccc([SiH2]OCC(C)C)cc1 + ClCl -> COc1ccc([SiH2]OC(Cl)C(C)C)cc1 + Cl", "type": "chlorination of a saturated carbon", "heat_of_reaction_kj_per_mol": -143.6, "delta_g_kj_per_mol": -139.0}
{"reaction": "COc1ccc([SiH2]OCC(C)C)cc1 + ClCl -> COc1ccc([SiH2]OCC(C)C)c(Cl)c1 + Cl", "type": "chlorination of the aromatic ring", "heat_of_reaction_kj_per_mol": -126.7, "delta_g_kj_per_mol": -123.0}
{"reaction": "COc1ccc([SiH2]OCC(C)C)cc1 + O[N+](=O)[O-] -> COc1ccc([SiH2]OCC(C)C)cc1[N+](=O)[O-] + O", "type": "nitration of the aromatic ring with nitric acid", "heat_of_reaction_kj_per_mol": -105.0, "delta_g_kj_per_mol": -98.1}
{"reaction": "COc1ccc([SiH2]OCCCl)cc1 + ClCl -> COc1ccc([SiH2]OCC(Cl)Cl)cc1 + Cl", "type": "chlorination of a saturated carbon", "heat_of_reaction_kj_per_mol": -113.7, "delta_g_kj_per_mol": -109.3}
{"reaction": "COc1ccc([SiH2]OCCCl)cc1 + ClCl -> COc1ccc([SiH2]OCCCl)c(Cl)c1 + Cl", "type": "chlorination of the aromatic ring", "heat_of_reaction_kj_per_mol": -126.4, "delta_g_kj_per_mol": -124.2}
=====

How many lines further up contain "exchange"?

2

MVYHA General Board Meeting

June 11th, 2007

Present: Absent:

Allen RiessMike MataEric McCabe

Jeff SeplakMike SullivanPat Nagle

Carrie NorthropMike Gallagher

Loren UnterseherScott Payzant

Peter Rupert

Meeting called to order at 7:05 PM by President Loren Unterseher

Secretary’s Report

The April and May meetings minutes were reviewed. Allen made motion to approve, Mike Mata seconded and motion passed.

President’s Report

Loren gave his president’s report.

Treasurer’s Report

Allen reported updated financials for MVYHA. Scott made a motion to approve seconded by Carrie. Motion passed.

Vice President’s Report

Peter reported progress on all fronts...

Tournament planning is coming together, still looking for a couple of volunteers to help out.

Sunday night hockey is great, kids are having fun. Many recent inquiries about getting into the Sunday night program is a little disappointing as we promoted this program in January and February - makes planning a program like this impossible to plan for. Cullum and Morgan Buetow-Staples have been great help on the ice.High School coach Brad Schwartzbauer will be attending some of these sessions laterin thesummer. Will be asking LakeRegion for $600 to fund the prizes for the 5,000 Puck Club that is running in conjunction with the Friday and Sunday on-ice programs. My best guess is that we have about 30-40 kids working towards achieving this goal.

Super Rink ice is basically done and carved up with Irondale. Still working on garnering a few more hours up there for purposes of more consistent scheduling. Would like to put a warm up schedule in place, but need to get a few more things worked out. It would be nice to have some more input on a goalie development program in order to include that in the schedule. Also, it would be nice to incorporate a goalie program along the same lines as our Acceleration program from last year. Sheila Payzant has offered to help with some of the ice scheduling tasks and data entry until we find a replacement.

Registrar’s Report

Jeff listed two dates, August 28th and September 13th or 20th, as possible in-person registration dates.

Equipment Coordinator’s Report

Carrie said there is a bunch of stuff in the storage shed that needs to be thrown out or sold. She will bring the items that we could sell to the in-person registration nights with the hopes of moving some items.

District 2 Rep

Mike reported that screening forms are now available on-line. D2 president Nagan will be contacting Association board presidents soon about affiliation agreements.

Boys Coordinator

Pat Nagle was not present

Initiation Coordinator

Eric McCabe was not present

Girls Coordinator

Mike will meet this Wednesday with some prospective U10 coaches and parents and he will send out an e-mail with the results. Mike has had discussions recently with Irondale and Roseville about the U14 program and the possibility of a co-op in 07-08. Nothing definitive came out of the meeting at this point. There was also discussion with Irondale about joining forces on the U8 front.

Tryout Coordinator

Scott reported that Peter has gotten ice time for warm-ups and tryouts. He and I are in the process of dividing it up. Try-out times will be similar to last year. I have begun the process of finding evaluators. In addition, with respect to goalies, I have been talking to Goalcrease about handling the goalie specific portion of tryouts.

Old Business


New Business

2 parents of a U12 player brought to the board’s attention their desire for a feedback system be built into the tryout program, so girls would have a better understanding of what they need to work on the next year to make the next tier team They would also like to have the girls given instruction prior to tryouts on what to expect. Feedback from the board highlighted that MVYHA has tryout warm-up sessions that work exclusively on the drills the girls will see in the tryouts. The board also sees a conflict in giving feedback after tryouts, as the tryout information is confidential and can not be used for any such purpose. A further recommendation from the parents was for the coaches of each team to give individual feedback to players after the season, which is something the board hopes is happening already to some degree. Overall the presentation was well received by the board and Loren asked them to come back to a future meeting with some more specific requests that they would like to see added to the program.

An Association member introduced a non-checking Bantam level league that his kids will be participating in next Fall/Winter. Although it is not part of the Association, it gives kids that don’t have the desire for a full fledged checking team another option to continue playing the sport they enjoy. It could include any Bantam age kid, along with Junior Gold and High School age kids. The board was very receptive to the idea and thanked the member for bringing it to our attention at one of the open meetings. There was further discussion about possibly advertising this non-checking league at our registration nights. Nothing formal was decided.

An Association member requested that MVYHA give the kids in his family a permanent waiver into the Association. His kids have been playing in the Association their entire lives, and only last year were they officially challenged on their residency status by the MVYHA. The special circumstances led to a motion by Mike Gallagher to offer the permanent waiver. The motion was seconded by Scott Payzant. There was then some discussion and the motion passed with a vote of 8 to 0 in favor. Allen, Jeff, Carrie, Loren, Peter Mike S., Mike G. and Scott all voted in favor (please note Mike Mata was not part of the vote, as he came in late). Further steps will have to be taken by the family with regards to District 2 and the Association in which they reside.

An Association member brought to our attention the opportunity for the Association to work with Rob Stauber for our goalies next year, utilizing his goalie facilities in Blaine. Numerous advantages to moving in that direction included very good one-on-one instruction for all our goalies, the chance to have our goalies use the Acceleration MN nights more effectively, having them go to the Stauber facility instead (Accl MN is not geared towards goalies) and location and scheduling conveniences would be a vast improvement over last year’s goalie clinics. The idea was well received by the board, with discussion of having the cost be built into the team ice bills. The member will finalize some details and bring a more formalized proposal to a future board meeting.

An Association member offered to MVYHA the services of his internet based company free of charge for a period of time. This would allow his new business a chance to integrate some of their systems while providing the Association some added value. Another well received proposal that warrants further discussion.

Mike Gallagher made a motion to adapt a Grade Appropriate registration policy. Mike Sullivan seconded the motion. There was much discussion and Mike then withdrew his motion, allowing for more time for further discussion.

Peter made a motion to adjourn, seconded by Jeff, and a unanimous vote to adjourn followed. The meeting adjourned at 9:10 PM

Respectfully submitted by Mike Gallagher, Secretary